Sunday, October 2, 2011

-- calculated results --
____________
Relaxed crystal structures (computed, machine-learned potential, ±5 kJ/mol per atom)

### TcAs3
Space group Fm-3m (No. 225), 16 atoms in the conventional cell
Cell: a = 6.355 Å
Tc ×4 at 0.0000 0.5000 0.5000; neighbours 14 As at 2.75–3.18 Å
As ×8 at 0.2500 0.7500 0.7500; neighbours 4 As at 2.75 Å, 4 Tc at 2.75 Å
As ×4 at 0.0000 0.5000 0.0000; neighbours 8 As at 2.75 Å, 6 Tc at 3.18 Å
Volume 64.2 Å³ per formula unit, formation energy 157 kJ/mol
Same arrangement of atoms: OsGe3, CeCd3, NaHg3, IrGe3

---

### AsTe
Space group Fm-3m (No. 225), 8 atoms in the conventional cell
Cell: a = 5.840 Å
Te ×4 at 0.5000 0.5000 0.0000; neighbours 6 As at 2.92 Å
As ×4 at 0.0000 0.5000 0.0000; neighbours 6 Te at 2.92 Å
Volume 49.8 Å³ per formula unit, formation energy 25 kJ/mol
Same arrangement of atoms: RbBr, NaBr, CeS, NiCl

* * *

# Crystal structures (computed, from a machine-learned potential, ±1.5 kcal/mol per atom)

### BaMg6Ni
Space group Amm2 (No. 38), 16 atoms in the conventional cell
Cell: a = 4.906 Å, b = 5.975 Å, c = 14.131 Å
Ba ×2 at 0.5000 0.5000 0.2057; neighbours 2 Ni at 3.42 Å, 14 Mg at 3.45–4.05 Å, 2 Ba at 4.91 Å
Mg ×4 at 0.5000 0.2429 0.4435; neighbours 1 Ni at 2.55 Å, 6 Mg at 2.90–3.08 Å, 2 Ba at 3.69–3.98 Å
Mg ×4 at 0.0000 0.7637 0.0751; neighbours 6 Mg at 2.82–3.37 Å, 2 Ni at 2.84 Å, 2 Ba at 3.45 Å
Mg ×2 at 0.0000 0.0000 0.2918; neighbours 4 Mg at 3.22–3.37 Å, 4 Ba at 4.05 Å
Mg ×2 at 0.0000 0.5000 0.3778; neighbours 8 Mg at 3.04–3.22 Å, 2 Ba at 3.45 Å
Ni ×2 at 0.5000 0.0000 0.0877; neighbours 6 Mg at 2.55–2.84 Å, 2 Ba at 3.42 Å
Volume 207.1 Å³ per formula unit, formation energy 18 kcal/mol

---

### LuSi3
Space group P4mm (No. 99), 4 atoms in the conventional cell
Cell: a = 3.936 Å, c = 4.455 Å
Lu ×1 at 0.5000 0.5000 0.9451; neighbours 12 Si at 2.89–3.05 Å, 6 Lu at 3.94–4.46 Å
Si ×2 at 0.5000 0.0000 0.4675; neighbours 2 Si at 2.50 Å, 4 Lu at 2.90–3.05 Å
Si ×1 at 0.0000 0.0000 0.1203; neighbours 4 Si at 2.50 Å, 4 Lu at 2.89 Å
Volume 69.0 Å³ per formula unit, formation energy -18 kcal/mol

---

### Th3Co3Sb4
Space group I-43d (No. 220), 40 atoms in the conventional cell
Cell: a = 9.540 Å
Th ×12 at 0.1250 0.5000 0.2500; neighbours 4 Co at 2.92 Å, 8 Sb at 3.26–3.35 Å, 8 Th at 4.46 Å
Co ×12 at 0.0000 0.7500 0.1250; neighbours 4 Sb at 2.65 Å, 4 Th at 2.92 Å
Sb ×16 at 0.8292 0.3292 0.1708; neighbours 3 Co at 2.65 Å, 6 Th at 3.26–3.35 Å
Volume 217.1 Å³ per formula unit, formation energy -194 kcal/mol
Same arrangement of atoms: U3Cu3Sb4, Pr3Pt3Sb4, Gd3Cu3Sb4, Ce3Pd3Bi4

---

### BaCaNdSbO6
Space group C2/c (No. 15), 40 atoms in the conventional cell
Cell: a = 8.342 Å, b = 8.322 Å, c = 8.419 Å, β = 90.05 °
Ba ×4 at 0.0000 0.4853 0.7500; neighbours 10 O at 2.70–3.11 Å
Ca ×4 at 0.0000 0.9838 0.7500; neighbours 6 O at 2.40–3.00 Å
Nd ×4 at 0.2500 0.2500 0.0000; neighbours 6 O at 2.26–2.36 Å
Sb ×4 at 0.7500 0.2500 0.0000; neighbours 6 O at 1.97–2.01 Å
O ×8 at 0.0220 0.8006 0.0564; neighbours 1 Sb at 2.01 Å, 1 Nd at 2.36 Å, 2 Ca at 2.43–3.00 Å, 1 Ba at 2.89 Å
O ×8 at 0.7963 0.5181 0.5021; neighbours 1 Sb at 1.97 Å, 1 Nd at 2.26 Å, 2 Ba at 2.70–2.72 Å
O ×8 at 0.1946 0.7719 0.7699; neighbours 1 Sb at 2.00 Å, 1 Nd at 2.33 Å, 1 Ca at 2.40 Å, 2 Ba at 2.89–3.11 Å
Volume 146.1 Å³ per formula unit, formation energy -674 kcal/mol

# Crystal structures (±5 kJ/mol per atom)

AlInSb2
Space group P-4m2 (No. 115), 4 atoms in the conventional cell
Cell: a = 4.451 Å, c = 6.286 Å
Al ×1; neighbours 4 Sb at 2.67 Å
In ×1; neighbours 4 Sb at 2.78 Å
____________

Still Swimming Upstream but All is Good

Dear Sasha

Well it has been an interesting couple weeks since I last posted and I still feel as if I am barely keeping my head above water, but in spite of that things are overall quite good.  The main worry has been Sasha, but thankfully she is once again gaining strength thanks to the combined efforts of Dr. Nell her vet and Kay the vet tech who so kindly stops by our house twice a day to give Sasha her many medicines.  Sasha helped me quilt yesterday and assisted with my weaving today, so I know she is returning to her usual friendly happy self.  She still has problems with the litter box, but that seems quite minor after everything else.
Dear Sasha

Chauncey has also had his share of issues having to have surgery for his skin condition which got dramatically worse and it turns out he has a staph infection which does not respond to antibiotics, but he too is getting better and after the trip to the groomers last Friday he doesn't look quite so strange.  Most of his back and right side had to be shaved right down to the skin and when the rest of his fur was longer and shaggy the contrast was not great.  But now he is more evened out and more importantly he is feeling much better.

Dear Sasha
I got a new piece of garden art, and dinosaur, specifically a dromaeosaur which I have named Freyja, and I won her in the Vashon Allied Arts annual fund raising auction.  I was lucky that my therapist's husband loves that event and was very happy to bid on my behalf since I don't do social functions in the first place and don't go out at night in the second.  Freyja was delivered last Thursday and she looks really awesome.

~~~
Relaxed crystal structure (calculated, machine-learned potential, ±3 kJ/mol per atom)

Bi12GeO20
Space group I23 (No. 197), 66 atoms in the conventional cell
Cell: a = 10.087 Å
Ge ×2 at 0.0000 0.0000 0.0000; neighbours 4 O at 1.76 Å
Bi ×24 at 0.6814 0.1755 0.0157; neighbours 5 O at 2.07–2.60 Å
O ×8 at 0.1010 0.8990 0.8990; neighbours 1 Ge at 1.76 Å, 3 Bi at 2.60 Å
O ×8 at 0.8053 0.1947 0.1947; neighbours 3 Bi at 2.20 Å
O ×24 at 0.7480 0.1343 0.4864; neighbours 3 Bi at 2.07–2.60 Å
Volume 513.2 Å³ per formula unit, formation energy −4117 kJ/mol
~~~
-- end --

Chauncey and Sasha
And I've done a lot of quilting lately.  I finished my new bed quilt yesterday and slept under it for the first time last night.  It is a lot bigger and it was a challenge to keep shifting it around to work on it.  I used the time when the dogs were at the groomers to lay the whole thing out, back, batting, and top, and get it all pinned.  The only space large enough was of course the floor and trying to do that with three dogs would have been a nightmare, so I learned once again, that sometimes things we don't like (ie., having the dogs gone--the house seems so empty) can still prove to be positive events.  Anyway I was very pleased to have it all finished yesterday and Sasha came and slept on it for a bit last night.  She was the inspiration for the quilt and the reason why I made such a big one because she does like the quilt to go over my big stuffed koala so she can perch on top of it.  Last weekend I was afraid she wouldn't live long enough to see the new quilt, but her improved health and my speed worked well together.  She even helped me quilt it, which was quite lovely.

Freyja the Dromaeosaur
Today I've gotten back to my weaving, working on a project of magenta colored hand towels that I put on my loom last December, but then had to stop work on as the loom when into storage, and since then I've mainly quilted and only done a little weaving.  But at the moment I don't have any names for quilts for Vashon Youth and Family Services so I thought I'd take a break from quilting and do weaving instead.  I spent about 3 hours weaving today while watching the movie Australia, and Sasha helped me with that as well, so it was a lovely way to spend my day.

Freyja the Dromaeosaur
I am doing more and more at Student Link including taking over the library management and how fun it is to be able to put my MALS  (the masters in library science) to good use as I catalog and sort that collection.  I am also writing questions for a world history class for one student as well as marking lots of math of all levels and generally being a coach for the students.  I really enjoy that work.  And one of my former students from my days of tutoring at the library has requested my assistance with Algebra II.  I worked with him as a freshman and then he went off island for his sophomore year, but he is back now and it is great to see him and get to work with him.

The piece is interrupted here by calculated results:
Relaxed crystal structures (computed, ±0.03 eV/atom)

MgLa4MnO8
Space group P-1 (No. 2), 14 atoms in the conventional cell
Cell: a = 5.823 Å, b = 6.526 Å, c = 6.553 Å, α = 83.63 °, β = 85.20 °, γ = 75.72 °
La ×2 at 0.4770 0.1585 0.2176; neighbours 6 O at 2.39–2.53 Å
La ×2 at 0.0373 0.7539 0.3886; neighbours 6 O at 2.30–2.67 Å
Mg ×1 at 0.0000 0.5000 0.0000; neighbours 6 O at 2.10–2.45 Å
Mn ×1 at 0.0000 0.0000 0.0000; neighbours 4 O at 1.91–1.95 Å
O ×2 at 0.2430 0.1545 0.9112; neighbours 1 Mn at 1.95 Å, 1 Mg at 2.45 Å, 3 La at 2.46–2.58 Å
O ×2 at 0.7827 0.2721 0.9993; neighbours 1 Mn at 1.91 Å, 1 Mg at 2.18 Å, 2 La at 2.40–2.67 Å
O ×2 at 0.1100 0.4036 0.3001; neighbours 1 Mg at 2.10 Å, 3 La at 2.35–2.39 Å
O ×2 at 0.2780 0.9486 0.4924; neighbours 4 La at 2.30–2.52 Å
Volume 239.4 Å³ per formula unit, formation energy -3.126 eV/atom

MgLa2MnO6
Space group R-3 (No. 148), 30 atoms in the conventional cell
Cell: a = 5.496 Å, c = 13.191 Å
La ×6 at 0.3333 0.6667 0.4172; neighbours 12 O at 2.43–3.06 Å
Mg ×3 at 0.3333 0.6667 0.1667; neighbours 6 O at 2.02 Å
Mn ×3 at 0.6667 0.3333 0.3333; neighbours 6 O at 1.89 Å
O ×18 at 0.2172 0.8972 0.0813; neighbours 1 Mn at 1.89 Å, 1 Mg at 2.02 Å, 4 La at 2.43–3.06 Å
Volume 115.0 Å³ per formula unit, formation energy -3.197 eV/atom
Same arrangement of atoms: Ba2PrNbO6, Ba2PrSbO6, ZnLa2TiO6, Ba2BiSbO6

Sr2MgLa2MnO8
Space group Pmm2 (No. 25), 28 atoms in the conventional cell
Cell: a = 5.409 Å, b = 5.412 Å, c = 12.507 Å
Sr ×1 at 0.5000 0.0000 0.8567; neighbours 9 O at 2.38–2.73 Å
Sr ×1 at 0.0000 0.5000 0.1436; neighbours 9 O at 2.49–2.73 Å
Sr ×1 at 0.0000 0.0000 0.6412; neighbours 9 O at 2.52–2.72 Å
Sr ×1 at 0.0000 0.0000 0.3594; neighbours 9 O at 2.52–2.74 Å
La ×1 at 0.5000 0.0000 0.1375; neighbours 9 O at 2.33–2.74 Å
La ×1 at 0.0000 0.5000 0.8630; neighbours 9 O at 2.46–2.74 Å
La ×1 at 0.5000 0.5000 0.6410; neighbours 9 O at 2.33–2.72 Å
La ×1 at 0.5000 0.5000 0.3600; neighbours 9 O at 2.33–2.74 Å
Mg ×1 at 0.5000 0.5000 0.9999; neighbours 6 O at 1.97–2.17 Å
Mg ×1 at 0.5000 0.0000 0.5022; neighbours 6 O at 1.98–2.23 Å
Mn ×1 at 0.0000 0.0000 0.0000; neighbours 6 O at 1.86–1.98 Å
Mn ×1 at 0.0000 0.5000 0.4977; neighbours 6 O at 1.85–2.11 Å
O ×4 at 0.7536 0.2631 0.4989; neighbours 1 Mn at 1.85 Å, 1 Mg at 1.98 Å, 2 La at 2.56–2.59 Å, 2 Sr at 2.62–2.64 Å
O ×1 at 0.5000 0.0000 0.6665; neighbours 1 Mg at 2.06 Å, 3 Sr at 2.38–2.72 Å, 2 La at 2.72 Å
O ×1 at 0.5000 0.0000 0.3241; neighbours 1 Mg at 2.23 Å, 3 La at 2.33–2.74 Å, 2 Sr at 2.74 Å
O ×1 at 0.0000 0.5000 0.3430; neighbours 1 Mn at 1.94 Å, 3 Sr at 2.49–2.71 Å, 2 La at 2.71 Å
O ×1 at 0.0000 0.5000 0.6662; neighbours 1 Mn at 2.11 Å, 3 La at 2.46–2.72 Å, 2 Sr at 2.72 Å
O ×1 at 0.5000 0.5000 0.8273; neighbours 1 Mg at 2.16 Å, 3 La at 2.33–2.74 Å, 2 Sr at 2.73 Å
O ×1 at 0.5000 0.5000 0.1737; neighbours 1 Mg at 2.17 Å, 3 La at 2.33–2.74 Å, 2 Sr at 2.73 Å
O ×1 at 0.0000 0.0000 0.8428; neighbours 1 Mn at 1.97 Å, 3 Sr at 2.52–2.71 Å, 2 La at 2.72 Å
O ×1 at 0.0000 0.0000 0.1582; neighbours 1 Mn at 1.98 Å, 3 Sr at 2.52–2.71 Å, 2 La at 2.72 Å
O ×4 at 0.7588 0.2445 0.0001; neighbours 1 Mn at 1.86 Å, 1 Mg at 1.97 Å, 2 La at 2.56–2.58 Å, 2 Sr at 2.61–2.63 Å
Volume 183.1 Å³ per formula unit, formation energy -3.177 eV/atom


## Relaxed crystal structure (calculated, from a machine-learned potential, ±0.7 kcal/mol per atom)

Li2GeF6
Space group P321 (No. 150), 27 atoms in the conventional cell
Cell: a = 8.321 Å, c = 4.540 Å
The piece goes on here.

Sasha the Quilter
That's about it on this end, at least as far as I can remember.  Construction has been at a halt over the past week as Leigh was working in Canada, but I think things start back tomorrow and I'm hopeful that my kitchen may actually be completed.  I will be throwing a monkey wrench into the works (hopefully not a big one) as I realized where I need one more outlet and that needs to go in before the tiling, but I'm hoping that Leigh can talk Gary, my electrician, into doing it.  Some things can only be figured out when the room is in use, and this is such a case.  Hoping all is well with you and yours wherever you are.  Thanks as always for stopping by!

My New Bed Quilt (102"x108")

New Bed Quilt (and Oliver)